____________
Bond lengths and angles, calculated (gas phase, atoms numbered as in the SMILES, hydrogens last):

CCc1c[nH]c(OC(C)=O)n1

bond: length (Å)
C1-C2: 1.526
C2-C3: 1.490
C3:C4: 1.365
C4:N5: 1.383
N5:C6: 1.350
C6-O7: 1.367
O7-C8: 1.355
C8-C9: 1.495
C8=O10: 1.204
C6:N11: 1.299
N11:C3: 1.386
C1-H12: 1.089
C1-H13: 1.088
C1-H14: 1.090
C2-H15: 1.092
C2-H16: 1.091
C4-H17: 1.074
N5-H18: 1.004
C9-H19: 1.088
C9-H20: 1.083
C9-H21: 1.088

angle: value (degrees)
C1-C2-C3: 112.2
C2-C3-C4: 129.1
C2-C3-N11: 120.8
C4-C3-N11: 110.1
C3-C4-N5: 105.9
C4-N5-C6: 105.7
N5-C6-O7: 125.3
N5-C6-N11: 113.9
O7-C6-N11: 120.8
C6-O7-C8: 121.8
O7-C8-C9: 109.8
O7-C8-O10: 124.4
C9-C8-O10: 125.8
C6-N11-C3: 104.4

CCc1c[nH]c(S(C)(=O)=O)n1

bond: length (Å)
C1-C2: 1.526
C2-C3: 1.491
C3:C4: 1.375
C4:N5: 1.369
N5:C6: 1.353
C6-S7: 1.755
S7-C8: 1.760
S7=O9: 1.437
S7=O10: 1.427
C6:N11: 1.311
N11:C3: 1.376
C1-H12: 1.089
C1-H13: 1.088
C1-H14: 1.089
C2-H15: 1.091
C2-H16: 1.091
C4-H17: 1.075
N5-H18: 1.006
C8-H19: 1.088
C8-H20: 1.086
C8-H21: 1.086

angle: value (degrees)
C1-C2-C3: 112.1
C2-C3-C4: 128.8
C2-C3-N11: 121.4
C4-C3-N11: 109.8
C3-C4-N5: 106.1
C4-N5-C6: 106.4
N5-C6-S7: 120.2
N5-C6-N11: 112.8
S7-C6-N11: 127.0
C6-S7-C8: 102.7
C6-S7-O9: 104.6
C6-S7-O10: 110.0
C8-S7-O9: 109.5
C8-S7-O10: 108.1

CCc1c[nH]c(SC)n1

bond: length (Å)
C1-C2: 1.526
C2-C3: 1.490
C3:C4: 1.364
C4:N5: 1.383
N5:C6: 1.358
C6-S7: 1.746
S7-C8: 1.798
C6:N9: 1.311
N9:C3: 1.386
C1-H10: 1.088
C1-H11: 1.089
C1-H12: 1.089
C2-H13: 1.091
C2-H14: 1.091
C4-H15: 1.074
N5-H16: 1.003
C8-H17: 1.087
C8-H18: 1.085
C8-H19: 1.085

angle: value (degrees)
C1-C2-C3: 112.1
C2-C3-C4: 129.2
C2-C3-N9: 120.8
C4-C3-N9: 110.0
C3-C4-N5: 105.7
C4-N5-C6: 106.9
N5-C6-S7: 121.2
N5-C6-N9: 112.0
S7-C6-N9: 126.8
C6-S7-C8: 98.2
C6-N9-C3: 105.4

* * *

# Tautomeric equilibria, calculated (gas phase, 298.15 K, ±2 kJ/mol)

tautomer A	tautomer B	ΔH (A to B) (kJ/mol)	ΔG (A to B) (kJ/mol)
CC(C)=C1N=C([N+](=O)[O-])C=CN1	CC(C)c1nccc([N+](=O)[O-])n1	-83	-79
____________

Keep only the lines further up with "C9-H20".

C9-H20: 1.083

Conscientiousness means being serious about your work and putting a lot of effort into doing it in a careful way (see Cambridge Dictionary).
According to the psychologist Roberts, it "a broad personality trait describing the tendency to be self-controlled, responsible, industrious, orderly, and rule-abiding" (as quoted in from Franzen et al., 2021).
In the video below, Brent Roberts explains conscientiousness in much detail and explains it as a family of traits.
Franzen and colleagues took MacCann’s (2009) conscientiousness scale and shortened it using psychometric methods (hence the letter S in the abbreviation CCM-S). A shorter scale makes it easier to include it in larger studies. |
Basic facts:
Conscientiousness is one of the five distinctive personality traits (BIG-5)
Conscientiousness is (with intelligence) one of the best predictors of academic success
Conscientiousness facets measured by the CCM-S
Procrastination Refrainment
Task Planning
Interpreting scores
Scores are measured on a five-point scale. The lowest score is 1 ("not at all like me") and the highest score 5 ("very much like me). The total score is the average for all 28 items on the scale.
For each of the seven facets you also get an average score.
The middle point of the score is 3.
In the article by Franzen et al (2021), no average scores for their population are given. Instead, they were more interested in how the CCM-S scores correlate with things such as exam scores.
Run the demo
Legal stuff
It seems that the CCM-S can be used for research, but you need to acknowledge the authors and their research paper when writing about it (Valko et al., 2008).
This is a simple scale question with some reverse items.
The survey code for PsyToolkit
scale: ccmsagree - 1. Not at all like me - 2. .. - 3. .. - 4. .. - 5. Very much like me l: ccms t: scale ccmsagree o: buildup q: For each item, choose how much an item is like you. Values range from “Not at all like me” (1) to “Very much like me” (5). - I am always prepared. - I do more than what's expected of me. - I make an effort. - I work hard. - I behave properly. - I look at the facts. - I make careful choices. - I think ahead. - {reverse} I act impulsively when something is bothering me. - {reverse} I do unexpected things. - {reverse} I make a fool of myself. - {reverse} I make rash decisions. - I continue until everything is perfect. - I detect mistakes. - I go straight for the goal. - I try to outdo others. - {reverse} I am easily distracted. - {reverse} I have difficulty starting tasks. - {reverse} I put off unpleasant tasks. - {reverse} I waste my time. - I am a goal-oriented person. - I do things according to a plan. - I like to plan ahead. - I make plans and stick to them. - {reverse} I am not bothered by messy people. - {reverse} I leave a mess in my room. - {reverse} I leave my belongings around. - {reverse} I often forget to put things in their proper place. l: ccms_total t: set - mean $ccms l: ccms_industriousness t: set - calc ( $ccms.1 + $ccms.2 + $ccms.3 + $ccms.4 ) / 4 l: ccms_caution t: set - calc ( $ccms.5 + $ccms.6 + $ccms.7 + $ccms.8 ) / 4 l: ccms_control t: set - calc ( $ccms.9 + $ccms.10 + $ccms.11 + $ccms.12 ) / 4 l: ccms_perfectionism t: set - calc ( $ccms.13 + $ccms.14 + $ccms.15 + $ccms.16 ) / 4 l: ccms_procrastination t: set - calc ( $ccms.17 + $ccms.18 + $ccms.19 + $ccms.20 ) / 4 l: ccms_taskplanning t: set - calc ( $ccms.21 + $ccms.22 + $ccms.23 + $ccms.24 ) / 4 l: ccms_tidiness t: set - calc ( $ccms.25 + $ccms.26 + $ccms.27 + $ccms.28 ) / 4 l: ccmsfeedback t: info q: Your scores on the Conscientiousness: Scores are expressed on a 1 to 5 scale with 2.5 as the middle point. Overall score: {$ccms_total} Industriousness: {$ccms_industriousness} Caution: {$ccms_caution} Control: {$ccms_control} Perfectionism: {$ccms_perfectionism} Procrastination refrainment: {$ccms_procrastination} Task planning: {$ccms_taskplanning} Tidiness: {$ccms_tidiness}
Franzen, P., Arens, A. K., Greiff, S., van der Westhuizen, L., Fischbach, A., Wollschläger, R., & Niepel, C. (2021). Developing and Validating a Short-Form Questionnaire for the Assessment of Seven Facets of Conscientiousness in Large-Scale Assessments. Journal of Personality Assessment, 1–15. Advance online publication. Link to journal
MacCann, C., Duckworth, A. L., & Roberts, R. D. (2009). Empirical identification of the major facets of conscientiousness. Learning and Individual Differences, 19(4), 451–458.